Tuesday, December 28, 2010

Duties of humanbeing

A humanbeing has three particular duties to fulfill in his life. They are; firstly duties towards the God who created you, secondly duties towards fellow humanbeings to be good to them and thirdly duties towards environment in that you do not pollute it. You follow these three precepts and the world will be very peaceful. God bless all of you.

Friday, December 17, 2010

some quotes to your life..

The greatest gift you can give to a special someone is your time.. its like you’re giving the portion of your life that you can never bring back..

The greatest thing in life is finding someone who knows all your mistakes and weaknesses and still lovers you and thinks you’re the best friend in their life

Past is experience, present is experiment and future is expectation. Use your experience in your experiments to achieve your expectations..

I’am the author of my own life.. unfortunately I’am using pen and I cannot erase my mistakes nor would I want to.. for those are the most important lessons I have learnt in my life book..

To get to the rainbow.. you must first go through the storm.. just don’t forget to dance in the RAIN…

Life can be hard sometimes and look uncompromising bit god doesn’t give you more than you can handle and everything works out as it should for a reason..

Anyone can stay true to your face.. it’s the people who stay true behind your back that really count.

Life’s hard bit you always gotta keep your head up, jeep going, stay strong and when life gets tough, you always have people who love you to keep you going..

Things that leave a scar are just going to make you even stronger

Don’t wait for something to happen.. make it happen. If it works out its meant to be.. if it doesn’t let it go..

Monday, December 13, 2010

the Pencil and the ERASER

Pencil – I’m sorry

Eraser – for what? You didn’t do anything wrong

Pencil – I’m sorry because you get hurt because of me. Whenever I make a mistake, youre always there to erase it. but as you make my mistakes vanish, you lose a part of yourself. You get smaller and smaller each time..

Eraser – that’s true.  But I don’t really mind. You see I was made to do this. I was made to help you whenever you do something wrong. Even though one day I know I’ll be gone and you’ll replace me with a new one. I’m actually happy with my job. So please stop worrying. I hate seen you sad..

I found this conversation between the pencil and the eraser very inspirational. Our parents are like the erasers in ur life. Pencils are like children. They are always there for their children, cleaning up their mistakes. Sometimes along the way they get hurt and become smaller or older and eventually pass on. Though their children will eventually find someone new (spouse) but parents are still happy with what they do for their children and will always hate seeing their precious ones worry or sad,,

All my life I’ve been the pencil and it pains me to see the eraser that is my parents getting smaller and smaller each day. For I know that one day all that I’m left with would be eraser shaving and memories of what I used to have..

Also this can apply to the people who are close to u such as brothers, sisters, your best friends, teachers etc.. you may not know how much they take in for u as your just keep doing mistakes and wait for someone to come and help you to erase you and start it again..  so have a watchful eye on all who come and go.. all may not be able to be the erasers.. but appreciate them who be the eraser in your life.. because that’s what they all need.. nothing more..

Thursday, December 2, 2010

Some interesting quotes

Only those with secrets in their hearts could divine the secrets in our hearts.

I am the flame and i am the dry bush,and one part of me consumes the other part.

They say to me, 'Would you know yourself then you would know all people.'
And i say,'only when i seek all people shall i know myself.'

Mayhap a funeral among men is a wedding feast among the angels

If the someone laughts at you, you can pity him;but if you laught at him you may never forgive yourself.
If the other person hurt you,you may forgive him;but if you hurt him as well you will always remember you act as a fool.

I would not be the least among men with dreams and the desire to fulfill them,rather than
the greatest with no dreams and no desires.

When either your joy or your sorrow becomes great, which makes the world becomes smaller.

When I stood front of a clear mirror before you,you gazed into me and saw your image.
Then you said,'I love you.'But in truth you loved yourself in me.

There are only two elements in lovers,beauty and truth;Beauty in the hearts of lovers,and truth is in the arms of the tillers of the soil.

Tuesday, November 16, 2010


I hope you really know
How much I truly care
Because when I’m away from you
It’s like something isn’t there

Friendship is priceless
And can never be forgotten
Friendship is timeless
And never rotten

Sometimes in life, we need a special person
To listen while we talk. 
A special person who will not discourage or judge
But encourage us as we walk.


The winner is always part of the answer;
The loser is always part of the problem.

The winner always has a program;
The loser always has an excuse.

The winner says “Let me do it for you”;
The loser says “That is not my job”

The winner sees an answer for every problem;
The loser sees a problem for every answer.

The winner says “It may be difficult but it is possible”;
The loser says “It may be possible but it is too difficult”.

When a winner makes a mistake, he says “I was wrong”;
When a loser makes a mistake, he says, “It wasn’t my fault”

A winner makes commitments;
A loser makes promises.

Winners have dreams
Losers have schemes.

Winners say, “I must do something”;
Losers say, “Something must be done”

Winners are part of the team;
Loses are apart from the team.

Winners see the gain;
Losers see the pain.

Winners see possibilities;
Losers see problems.

Winners believe in win-win;
Losers believe for them to win someone has to lose.

Winners see the potential;
Losers see the past.

Winners are like a thermostat;
Losers are like thermometers

Winners choose what they say;
Losers say what they choose.

Winners use hard arguments but soft words;
Losers use soft arguments but  hard words.

Winners stand firm on values but compromise on petty things;
Losers stand firm on petty things but compromise on values.

Winners follow the philosophy of empathy, “ Don’t do to others what you would not want them to do to you”;
Losers follow the philosophy , “Do it to others before they do it you”

Winners make it happen;
Losers let it happen.

Winners plan and prepare to win

The key word is preparation.

Wednesday, November 3, 2010

(simulation data from elsewhere)
Computed positions (nm), relaxed positions (nm), forces (kJ/mol/nm, ±9) and work on the way back, half of force times distance (kJ/mol), distorted molecules. Atoms in the order of the SMILES, hydrogens last

C=COC(=O)CCl:

atom x y z x0 y0 z0 Fx Fy Fz work
C1 -0.0091 0.2423 0.0876 -0.0091 0.2423 0.0876 225 -671 165 0.0
C2 -0.0312 0.1449 0.0005 -0.0312 0.1449 0.0005 -76 -982 -578 0.0
O3 0.0093 0.0088 0.0224 0.0114 0.0165 0.0298 999 4990 4099 35.4
C4 -0.0147 -0.0795 -0.0625 -0.0147 -0.0795 -0.0625 -725 -2762 -2608 0.0
O5 -0.0717 -0.0618 -0.1660 -0.0717 -0.0618 -0.1660 -415 -239 -914 0.0
C6 0.0413 -0.2097 -0.0101 0.0413 -0.2097 -0.0101 -8 -335 -161 0.0
Cl7 0.0122 -0.3437 -0.1203 0.0122 -0.3437 -0.1203 18 -49 12 0.0
H8 0.0413 0.2238 0.1812 0.0413 0.2238 0.1812 -1 41 12 0.0
H9 -0.0423 0.3421 0.0643 -0.0423 0.3421 0.0643 -23 -28 -59 0.0
H10 -0.0808 0.1556 -0.0947 -0.0808 0.1556 -0.0947 -1 67 27 0.0
H11 0.1483 -0.1985 0.0046 0.1483 -0.1985 0.0046 13 -13 -4 0.0
H12 -0.0047 -0.2319 0.0857 -0.0047 -0.2319 0.0857 -7 -17 7 0.0

Sum of the work: 35.4 kJ/mol. Energy above the relaxed shape: 32.2 kJ/mol

C(=C/C=C/[C@@H]1CO1)/C=C/Oc1ccccc1:

atom x y z x0 y0 z0 Fx Fy Fz work
C1 0.0953 -0.1699 0.1733 0.0953 -0.1699 0.1733 4 36 4 0.0
C2 0.0157 -0.2523 0.1020 0.0157 -0.2523 0.1020 -24 -21 -28 0.0
C3 -0.0614 -0.2155 -0.0150 -0.0614 -0.2155 -0.0150 15 1 24 0.0
C4 -0.1402 -0.3014 -0.0813 -0.1402 -0.3014 -0.0813 -5 7 3 0.0
C5 -0.2189 -0.2629 -0.1992 -0.2189 -0.2629 -0.1992 9 27 -100 0.0
C6 -0.3430 -0.3326 -0.2341 -0.3430 -0.3326 -0.2341 1770 4635 -3538 0.0
O7 -0.2231 -0.3588 -0.3064 -0.2231 -0.3588 -0.3064 111 19 -15 0.0
C8 0.1180 -0.0293 0.1475 0.1180 -0.0293 0.1475 1 -10 -13 0.0
C9 0.1998 0.0419 0.2265 0.1998 0.0419 0.2265 17 -20 32 0.0
O10 0.2307 0.1739 0.2151 0.2307 0.1739 0.2151 -2 11 1 0.0
C11 0.1669 0.2441 0.1142 0.1669 0.2441 0.1142 -1 4 -12 0.0
C12 0.0395 0.2945 0.1361 0.0395 0.2945 0.1361 -10 3 -2 0.0
C13 -0.0217 0.3692 0.0360 -0.0217 0.3692 0.0360 16 -7 10 0.0
C14 0.0444 0.3927 -0.0842 0.0444 0.3927 -0.0842 3 -9 4 0.0
C15 0.1721 0.3415 -0.1044 0.1721 0.3415 -0.1044 14 15 -19 0.0
C16 0.2341 0.2665 -0.0050 0.2341 0.2665 -0.0050 -18 -6 18 0.0
H17 0.1475 -0.2116 0.2586 0.1475 -0.2116 0.2586 7 -9 14 0.0
H18 0.0080 -0.3556 0.1337 0.0080 -0.3556 0.1337 1 7 -7 0.0
H19 -0.0550 -0.1133 -0.0508 -0.0550 -0.1133 -0.0508 -1 -6 4 0.0
H20 -0.1482 -0.4047 -0.0493 -0.1482 -0.4047 -0.0493 3 -7 0 0.0
H21 -0.2074 -0.1604 -0.2327 -0.2074 -0.1604 -0.2327 2 -16 3 0.0
H22 -0.4197 -0.2800 -0.2896 -0.4197 -0.2800 -0.2896 42 78 -32 0.0
H23 -0.3729 -0.4040 -0.1784 -0.3770 -0.4138 -0.1709 -1936 -4743 3668 41.0
H24 0.0686 0.0189 0.0643 0.0686 0.0189 0.0643 2 -6 9 0.0
H25 0.2517 -0.0020 0.3107 0.2517 -0.0020 0.3107 -13 11 -21 0.0
H26 -0.0099 0.2750 0.2302 -0.0099 0.2750 0.2302 7 5 -6 0.0
H27 -0.1208 0.4092 0.0522 -0.1208 0.4092 0.0522 -1 0 -1 0.0
H28 -0.0032 0.4511 -0.1616 -0.0032 0.4511 -0.1616 -8 4 -7 0.0
H29 0.2238 0.3601 -0.1975 0.2238 0.3601 -0.1975 -8 -6 10 0.0
H30 0.3332 0.2256 -0.0183 0.3332 0.2256 -0.0183 3 0 -2 0.0

Sum of the work: 41.0 kJ/mol. Energy above the relaxed shape: 35.9 kJ/mol

-----

Calculated bond lengths and angles of CC(=O)[C@@]12CCC[C@H]3NCCC[C@@]31OCC2 (isolated molecules, atoms numbered as in the SMILES, hydrogens last)

bond: length (Å)
C1-C2: 1.513
C2=O3: 1.214
C2-C4: 1.562
C4-C5: 1.520
C5-C6: 1.563
C6-C7: 1.553
C7-C8: 1.519
C8-N9: 1.454
N9-C10: 1.473
C10-C11: 1.541
C11-C12: 1.542
C12-C13: 1.543
C13-O14: 1.437
O14-C15: 1.442
C15-C16: 1.556
(end of the data)

Wheelchair user for a day

Wheelchair user for a day

I love ideas like this. We've all heard the phrase, "Try living a day in my shoes." I came across this blog of a student who had to do just that and navigate her campus in a wheelchair.

Everyone in my class has an assignment: spend one day that we are on campus in a wheelchair. Most days we are only in two buildings that are practically next to one another, so it hasn't been a big deal. Today I had to go to another part of campus to hear a presentation (from a motivational speaker who speaks about being in a wheelchair) and it was challenging. On my way over a classmate offered to push me and I was so grateful because the sidewalk was so uneven and sloped in all different directions. Walking on it I would never have noticed, but being in a wheelchair I felt everything.

When I got in to class I met the speaker at the door who must have known immediately that I was doing an assignment of being in a wheelchair for a day and he asked me about what I had experienced so far. I told him frankly I was terrified because I was not in control of the chair all the time and the one I was in had a tendency to slope to one side so I could never really steer straight. He assured me this is not typical and more so the crummy chair I was using. He had great insights on what it's like for someone to suddenly be healthy and then have a spinal cord injury that leaves you paralyzed. He talked on the wheelchair being a mobility aid and that he is not hindered by his disability, but rather the environment. I was so moved by his talk that I decided to wheel myself back to my classroom.

Posted by JLO

Monday, November 1, 2010

Weblog = Expose your self..

Hi Everybody!
One of my dear friends, A girl form space invited me to a weblog game and she want me to expose me more.. so here go's

The worst event in my life: 
Day i got to know that i will not walk again..
The best event in my life:
i think its the day the friend who i fell in love told me she loves me too...
The worst decision in my life: 
trying to rush home with ma bike on the day i met with my accident..
The biggest regret in my life: 
letting go something i loved so badly..
The most effective person in my life: 
Jesus.. coz i learn more about life and the meaning of how to live it and how to care others from his teachings.. 
Do you believe in miracle? 
Yes.. always.. i'm a big believer in them.. coz i have receive so many thing in my life which are like miracles to me..  miracles what make ppl have hope.. 
My wish: 
hmm My wish would be to walk again so then i can make others wishes come true..  
Am I lucky person? 
Oh yes.. i notice that when i saw some other disabled ppl and notice what they have and i dont have.. but i do feel sometimes that i'm also unlucky of what happen to me when all things looked so great in my life before my accident... ------------------------------------------------------------------
My idea about these words:
      Love: Greatest feeling any human can feel and greatest pain they can experience
      Treachery: something can hurt more than physical
      Mendacity: something i hate and hate it more when it done by ppl who i trust..
I do not like whom? 
liars. specially the friends who i'm dear to them
Have I ever broken any body’s heart? 
one.. and unknowingly i think i have done few more.. 
Why this name for my weblog? 
its says it all.. something for someone and only who ever read it will be that someone.. 
Which of my friends in web space (virtual world) do I like the best? 
there was one.. but no more.. now only few more dear to me and if i ask to pick one as all are equal to me now..... ------------------------------------------------------------------ 
A definition of my life: 
love ur neighbor as your self.. 
These words remind me what?
      Peach: A best friend i had.. 
      Tear: painful experience than joy.. 
My eye’s color: Bk brown
My favorite color: Blue... 
Status of answering my phone: 
hmmm most times i hate when it rings.. hehehehe except for a call from a friend.. 

ok guys.. who ever read this make sure do the same.. 

like to point out a theory of Sir Isaac Newton "every action there is an equal and opposite reaction " so keep that reaction going... Expose ur self to others and don't be afraid to do it as other will get to know you more.. but keep ur privet things secrets... ;-) 

Thursday, October 28, 2010

How many wishes do we have??

Few days back one of my FB friends status had written something very meaningful & made me think it is so relevant to me too. It said "everyone has many wishes, but cancer patients has only one wish, that’s to be cured"..

It really made sense as most people will not know the real feeling of their life ending days or it getting short or knowing that they will die in few months. but they do know they get old and then there will be a day for them to say good bye to this world. So coz of that their wishes will be more based on be more rich earthly things or be better than another etc until they reach their dying days.

What would happen if god let them know the age that every human gonna live, like having a expiry date on their body or anyway of saying how long he or she will live. I’m sure then this would be better place than this and they will care for each other more than now as they know when they will lose their loved once or friends around them and try to appreciate them more.. for example as we try to use the food that we buy from supermarkets before it get expired. Maybe it would be not work as it say. but I’m sure most will try..

Everyone would love to live longer or have one extra day and I guess all the ppl who are suffering from all these incurable sickness wish for more time and disabled peoples also would be having similar wishes as any cancer patient wishing for cure or reverse the time to the day all it happen, so they can change the past for a better present. It’s a very kind and humble wish I guess, only person who will understand how much its mean to them who have experienced something like that..

So when you wish next time make wish something useful and meaningful as these. coz one day we will all leave all the earthly things coz when the time comes you will have leave all these wishes came true to others… and then it will be only count all the heavenly things you earn in heaven..

Thanks for reading and have a great day... don't forget to comment your own opinion below.. gob bless you all..

Saturday, October 23, 2010

Thinking of me???

sometimes when I'm all alone
wondering what you do all alone
if your thinking of me
then I wish you was close to be

sometimes when I'm feeling sad
wondering if you too feeling the same bad
if you were thinking of me
then I wish I was next to be

sometimes when I'm in my dreams
wondering if you feel the same screens
if you were think of of me
then I wish our friendship always be

Friday, October 22, 2010

Why we want best friends? do we?

Sometimes it hard to live with out a friend in your life even if ur living in a big family. Coz you need a outside to be open when ur not comfortable saying it to your family. But sometimes you have your own family who take part as your friend. But does it work?

Have been with many friends in my life. moment you give more room to one special friend as your best friend in ur life, you expect more from them. is it right to do expect more out of them when ur been more to them and honest? or is it wrong to ask it?

I think one of the biggest problem of losing friendship is not been honest and lying. Sometimes ppl and so called friends lie so that they may not want to hurt that persons feelings or maybe they want to be gentle on them so they might not be able to handle the truth. But what if the person who they lie suspect their lying and find out they lie more to cover that lie? is it ok to lie like that and what if this person who lie is ur best friend? 

Its so strange why friends do this when they where highly appreciate as a best friend out of all. something like this happen recently in my life and it did hurt me more than made me angry.. So what shell I do? Shell I forgive this friend coz that person was my best friend or shell delete all their memories and forget them. ??

There is a saying that person who hurt you more will remain more in ur mind than ur enemies.. Most ppl would chose the second option of delete them from there life or maybe will take revenge by hurting them back.. But for me I would say love them and forgive them as we all do mistakes. But I don’t think I can have that person as my best friend as trust is broken more than the friendship and it will only make me expect more as friend from them.

So I think having a best friend is a great blessing and a great risk if you’re a true friend. Want all the bloggers to leave comments on this as I would love to hear from them..